**Data**
____________
## Relaxed crystal structures (computed, from a machine-learned potential, ±5 kJ/mol per atom)

### AuH18N6Cl
Space group Pbcn (No. 60), 104 atoms in the conventional cell
Cell: a = 12.136 Å, b = 12.573 Å, c = 6.294 Å
H ×8 at 0.8064 0.4127 0.5480
H ×8 at 0.9060 0.3215 0.5826
H ×8 at 0.8684 0.3577 0.3442
H ×8 at 0.2221 0.3890 0.4729
H ×8 at 0.2447 0.2738 0.3600
H ×8 at 0.1440 0.2859 0.5340
H ×8 at 0.6163 0.5210 0.6641
H ×8 at 0.6064 0.4127 0.5243
H ×8 at 0.6538 0.4075 0.7658
Au ×4 at 0.0000 0.5000 0.5000
N ×8 at 0.8817 0.3856 0.4935
N ×8 at 0.2220 0.3093 0.4983
N ×8 at 0.6555 0.4515 0.6303
Cl ×4 at 0.0000 0.1886 0.7500
Volume 240.1 Å³ per formula unit, formation energy -836 kJ/mol

### AuH9Cl4O4
Space group P1 (No. 1), 18 atoms in the conventional cell
Cell: a = 4.438 Å, b = 6.463 Å, c = 9.165 Å, α = 107.73 °, β = 97.41 °, γ = 91.64 °
H ×1 at 0.8303 0.6450 0.1986
H ×1 at 0.1003 0.3633 0.8039
H ×1 at 0.2223 0.7504 0.3913
H ×1 at 0.5834 0.7364 0.3945
H ×1 at 0.7057 0.2527 0.6098
H ×1 at 0.3474 0.2674 0.6065
H ×1 at 0.8771 0.4714 0.2825
H ×1 at 0.0527 0.5362 0.7198
H ×1 at 0.4629 0.9954 0.4998
Au ×1 at 0.9648 0.0045 0.0019
Cl ×1 at 0.9190 0.1185 0.2589
Cl ×1 at 0.0102 0.8904 0.7447
Cl ×1 at 0.2669 0.3106 0.0333
Cl ×1 at 0.6633 0.6982 0.9708
O ×1 at 0.8716 0.6277 0.3009
O ×1 at 0.0586 0.3802 0.7016
O ×1 at 0.4225 0.8061 0.4534
O ×1 at 0.5066 0.1950 0.5481
Volume 247.7 Å³ per formula unit, formation energy -1614 kJ/mol

### K2InAuCl6
Space group Fm-3m (No. 225), 40 atoms in the conventional cell
Cell: a = 10.284 Å
K ×8 at 0.2500 0.7500 0.2500
In ×4 at 0.5000 0.0000 0.5000
Au ×4 at 0.5000 0.0000 0.0000
Cl ×24 at 0.2422 0.0000 0.0000
Volume 271.9 Å³ per formula unit, formation energy -1347 kJ/mol

### AuIrN5Cl6
Space group P1 (No. 1), 26 atoms in the conventional cell
Cell: a = 8.093 Å, b = 8.849 Å, c = 10.540 Å, α = 71.63 °, β = 75.03 °, γ = 63.86 °
Ir ×1 at 0.7963 0.6054 0.7581
Ir ×1 at 0.1173 0.3609 0.2977
Au ×1 at 0.9885 0.9035 0.9940
Au ×1 at 0.5728 0.5445 0.4835
N ×1 at 0.8856 0.7410 0.8020
N ×1 at 0.9718 0.4141 0.7508
N ×1 at 0.0303 0.2833 0.2182
N ×1 at 0.9909 0.6005 0.2830
N ×1 at 0.6626 0.5588 0.9456
N ×1 at 0.3365 0.3748 0.1685
N ×1 at 0.4079 0.2424 0.7462
N ×1 at 0.4642 0.1131 0.7259
N ×1 at 0.4826 0.9626 0.1985
N ×1 at 0.6209 0.9448 0.2116
Cl ×1 at 0.5964 0.5140 0.2754
Cl ×1 at 0.5369 0.5671 0.7043
Cl ×1 at 0.1104 0.7306 0.1958
Cl ×1 at 0.8686 0.0893 0.8074
Cl ×1 at 0.7977 0.7881 0.5469
Cl ×1 at 0.3122 0.1831 0.4539
Cl ×1 at 0.2734 0.7281 0.4749
Cl ×1 at 0.8714 0.3391 0.5046
Cl ×1 at 0.8852 0.7000 0.9847
Cl ×1 at 0.1040 0.0862 0.0072
Cl ×1 at 0.4772 0.7467 0.9508
Cl ×1 at 0.3383 0.3779 0.0103
Volume 318.3 Å³ per formula unit, formation energy 631 kJ/mol

### K3AuCl6
Space group Fm-3m (No. 225), 40 atoms in the conventional cell
Cell: a = 10.634 Å
K ×8 at 0.2500 0.2500 0.7500
K ×4 at 0.0000 0.5000 0.0000
Au ×4 at 0.5000 0.5000 0.0000
Cl ×24 at 0.7301 0.5000 0.0000
Volume 300.7 Å³ per formula unit, formation energy -1269 kJ/mol

### K2LaAuCl6
Space group Fm-3m (No. 225), 40 atoms in the conventional cell
Cell: a = 10.836 Å
K ×8 at 0.2500 0.7500 0.2500
La ×4 at 0.5000 0.0000 0.5000
Au ×4 at 0.5000 0.0000 0.0000
Cl ×24 at 0.2525 0.0000 0.0000
Volume 318.1 Å³ per formula unit, formation energy -1781 kJ/mol
____________

**Task**
Which lines further up have "atoms" in them? List them unchanged.

**Answer**
Space group Pbcn (No. 60), 104 atoms in the conventional cell
Space group P1 (No. 1), 18 atoms in the conventional cell
Space group Fm-3m (No. 225), 40 atoms in the conventional cell
Space group P1 (No. 1), 26 atoms in the conventional cell
Space group Fm-3m (No. 225), 40 atoms in the conventional cell
Space group Fm-3m (No. 225), 40 atoms in the conventional cell